Recurring Donors: Why I Give

+++
## Relaxed crystal structure (calculated, machine-learned potential, ±0.03 eV per atom)

MgIn2Te4
Space group I-4 (No. 82), 14 atoms in the conventional cell
Cell: a = 6.232 Å, c = 12.352 Å
Mg ×2 at 0.0000 0.0000 0.5000; neighbours 4 Te at 2.79 Å
In ×2 at 0.5000 0.0000 0.7500; neighbours 4 Te at 2.79 Å
In ×2 at 0.5000 0.5000 0.5000; neighbours 4 Te at 2.78 Å
Te ×8 at 0.7259 0.7738 0.3633; neighbours 2 In at 2.78 Å, 1 Mg at 2.79 Å
Volume 239.9 Å³ per formula unit, formation energy -4.22 eV per formula unit
Same arrangement of atoms: ZnAl2S4, HgAl2Te4, MnIn2Te4, Ag2HgI4

---

## Relaxed crystal structures (±3 kJ/mol per atom)

Li5V3P8O29
Space group P1 (No. 1), 90 atoms in the conventional cell
Cell: a = 9.581 Å, b = 9.607 Å, c = 13.981 Å, α = 89.37 °, β = 87.39 °, γ = 60.09 °
Li: neighbours 4 to 5 O at 1.80–2.45 Å
V: neighbours 6 O at 1.75–2.06 Å
P: neighbours 4 O at 1.46–1.62 Å
O: neighbours 1 to 2 P at 1.46–1.62 Å, 0 to 2 Li at 1.80–2.45 Å, 0 to 1 V at 1.75–2.06 Å
Volume 557.1 Å³ per formula unit, formation energy -10737 kJ/mol

---

CuLa3GeSe7
Space group P6_3 (No. 173), 24 atoms in the conventional cell
Cell: a = 10.695 Å, c = 6.090 Å
La ×6; neighbours 8 Se at 2.98–3.26 Å
Cu ×2; neighbours 3 Se at 2.39 Å
Ge ×2; neighbours 4 Se at 2.31–2.36 Å
Se ×2; neighbours 1 Ge at 2.31 Å, 3 La at 3.18 Å
Se ×6; neighbours 1 Cu at 2.39 Å, 4 La at 2.98–3.26 Å
Se ×6; neighbours 1 Ge at 2.36 Å, 3 La at 3.03–3.19 Å
Volume 301.6 Å³ per formula unit, formation energy -1899 kJ/mol

---

Mg2SiO4
Space group P-1 (No. 2), 28 atoms in the conventional cell
Cell: a = 5.018 Å, b = 5.694 Å, c = 9.872 Å, α = 92.09 °, β = 99.21 °, γ = 107.55 °
Mg ×2; neighbours 6 O at 1.98–2.29 Å
Mg ×2; neighbours 6 O at 1.94–2.19 Å
Mg ×1; neighbours 6 O at 2.06–2.22 Å
Mg ×2; neighbours 6 O at 1.95–2.31 Å
Mg ×1; neighbours 6 O at 2.00–2.09 Å
Si ×2; neighbours 6 O at 1.71–1.89 Å
Si ×2; neighbours 4 O at 1.60–1.73 Å
O ×2; neighbours 1 Si at 1.64 Å, 3 Mg at 1.94–2.20 Å
O ×2; neighbours 1 Si at 1.74 Å, 4 Mg at 2.00–2.29 Å
O ×2; neighbours 2 Si at 1.73–1.79 Å, 2 Mg at 2.05–2.24 Å
O ×2; neighbours 1 Si at 1.60 Å, 2 Mg at 1.95–1.99 Å
O ×2; neighbours 1 Si at 1.71 Å, 3 Mg at 1.94–2.01 Å
O ×2; neighbours 2 Si at 1.86–1.88 Å, 3 Mg at 2.09–2.13 Å
O ×2; neighbours 1 Si at 1.89 Å, 5 Mg at 2.00–2.31 Å
O ×2; neighbours 1 Si at 1.61 Å, 2 Mg at 1.98–2.08 Å
Volume 66.1 Å³ per formula unit, formation energy -2098 kJ/mol
+++
-- end --

By UTO Board 

Unrelated to the page above, numbers from a calculation:
'''
# Crystal structures (calculated, ±1.2 kcal/mol per atom)

### RbNiO2
Space group Fd-3m (No. 227), 32 atoms in the conventional cell, origin choice 2
Cell: a = 8.278 Å
Rb ×8 at 0.3750 0.8750 0.8750; neighbours 12 O at 3.43 Å
Ni ×8 at 0.3750 0.3750 0.8750; neighbours 4 O at 1.79 Å
O ×16 at 0.0000 0.0000 0.0000; neighbours 2 Ni at 1.79 Å, 6 Rb at 3.43 Å
Volume 70.9 Å³ per formula unit, formation energy -99 kcal/mol

### CaSnO3
Space group P-1 (No. 2), 10 atoms in the conventional cell
Cell: a = 4.427 Å, b = 5.448 Å, c = 6.629 Å, α = 91.50 °, β = 93.31 °, γ = 92.09 °
Ca ×2 at 0.7661 0.2410 0.9174; neighbours 7 O at 2.27–3.11 Å
Sn ×2 at 0.2183 0.2473 0.5009; neighbours 4 O at 2.03–2.65 Å
O ×2 at 0.1284 0.3466 0.1787; neighbours 1 O at 1.50 Å, 1 Sn at 2.23 Å, 2 Ca at 2.34–2.39 Å
O ×2 at 0.2224 0.8881 0.4102; neighbours 3 Sn at 2.03–2.65 Å, 1 Ca at 2.27 Å
O ×2 at 0.7244 0.8059 0.9767; neighbours 1 O at 1.50 Å, 4 Ca at 2.33–3.11 Å
Volume 79.7 Å³ per formula unit, formation energy -204 kcal/mol

### Hg3N2Cl6
Space group Pmna (No. 53), 22 atoms in the conventional cell
Cell: a = 5.903 Å, b = 7.841 Å, c = 14.068 Å
Hg ×4 at 0.0000 0.8277 0.1065; neighbours 5 Cl at 2.28–3.11 Å
Hg ×2 at 0.0000 0.5000 0.5000; neighbours 2 Cl at 2.29 Å
N ×4 at 0.0000 0.3091 0.3141
Cl ×4 at 0.0000 0.5382 0.1242; neighbours 1 Hg at 2.28 Å
Cl ×4 at 0.0000 0.1182 0.1127; neighbours 2 Hg at 2.28–3.11 Å
Cl ×4 at 0.0000 0.7807 0.4541; neighbours 3 Hg at 2.29–3.09 Å
Volume 325.6 Å³ per formula unit, formation energy 75 kcal/mol

### SmMo6Se8
Space group R-3 (No. 148), 45 atoms in the conventional cell
Cell: a = 9.369 Å, c = 11.885 Å
Sm ×3 at 0.6667 0.3333 0.3333; neighbours 8 Se at 2.85–3.06 Å
Mo ×18 at 0.3151 0.4938 0.2607; neighbours 5 Se at 2.51–2.72 Å, 4 Mo at 2.67–2.72 Å
Se ×6 at 0.3333 0.6667 0.4270; neighbours 3 Mo at 2.51 Å, 1 Sm at 2.85 Å
Se ×18 at 0.3780 0.0075 0.2493; neighbours 4 Mo at 2.56–2.72 Å, 1 Sm at 3.06 Å
Volume 301.2 Å³ per formula unit, formation energy -293 kcal/mol

### DyPaO3
Space group Pmm2 (No. 25), 5 atoms in the conventional cell
Cell: a = 3.747 Å, b = 3.827 Å, c = 5.362 Å
Dy ×1 at 0.5000 0.5000 0.1417; neighbours 6 O at 2.31–2.40 Å
Pa ×1 at 0.0000 0.0000 0.6587; neighbours 6 O at 2.27–2.29 Å
O ×1 at 0.5000 0.0000 0.9017; neighbours 2 Pa at 2.28 Å, 2 Dy at 2.31 Å
O ×1 at 0.0000 0.5000 0.8859; neighbours 2 Pa at 2.27 Å, 2 Dy at 2.32 Å
O ×1 at 0.5000 0.0000 0.4121; neighbours 2 Pa at 2.29 Å, 2 Dy at 2.40 Å
Volume 76.9 Å³ per formula unit, formation energy -408 kcal/mol

### MgPd2Sb
Space group Fm-3m (No. 225), 16 atoms in the conventional cell
Cell: a = 6.422 Å
Mg ×4 at 0.5000 0.5000 0.5000; neighbours 8 Pd at 2.78 Å, 6 Sb at 3.21 Å
Sb ×4 at 0.5000 0.5000 0.0000; neighbours 8 Pd at 2.78 Å, 6 Mg at 3.21 Å
Pd ×8 at 0.7500 0.7500 0.2500; neighbours 4 Sb at 2.78 Å, 4 Mg at 2.78 Å, 6 Pd at 3.21 Å
Volume 66.2 Å³ per formula unit, formation energy -62 kcal/mol
'''

This fall we’re spending a great deal of time talking about new ways of encouraging folks to give to UTO. One of the things we’ve learned from the pandemic is that the way people interact with money has dramatically changed. Many places no longer take cash and many of us no longer carry or use it. That means putting your spare change in a UTO Blue Box is a habit that no longer works for most people. Instead of throwing your change into a Blue Box, we hope you’ll consider setting up a recurring donation for UTO. Many of us have recurring donations set up for our pledge at church or to support our local public radio station so we hope you’ll consider adding one more for UTO. 

There are two great things about setting up a recurring donation; one is that you can set the amount and frequency that best fits your budget and lifestyle. You can give every month, quarterly or bimonthly, and you can change the frequency or amount at any time. One other reason we hope you’ll consider setting up a recurring donation is that our recurring donors receive exclusive content each month. The exclusive content varies from a special gratitude reflection, grant story, or a gratitude tool that comes in the mail. 

~~~
Crystal structures (calculated, from a machine-learned potential, ±5 kJ/mol per atom)

### K4CaU3O12
Space group Im-3m (No. 229), 40 atoms in the conventional cell
Cell: a = 8.564 Å
K ×8 at 0.2500 0.7500 0.2500; neighbours 12 O at 3.03 Å
Ca ×2 at 0.5000 0.5000 0.5000; neighbours 6 O at 2.34 Å
U ×6 at 0.5000 0.0000 0.5000; neighbours 6 O at 1.94–2.14 Å
O ×12 at 0.5000 0.0000 0.2500; neighbours 2 U at 2.14 Å, 4 K at 3.03 Å
O ×12 at 0.0000 0.0000 0.7266; neighbours 1 U at 1.94 Å, 1 Ca at 2.34 Å, 4 K at 3.03 Å
Volume 314.0 Å³ per formula unit, formation energy -5942 kJ/mol

### K4CaV6O16
Space group P1 (No. 1), 27 atoms in the conventional cell
Cell: a = 5.363 Å, b = 8.732 Å, c = 8.811 Å, α = 88.53 °, β = 88.20 °, γ = 85.44 °
K ×1 at 0.8624 0.8759 0.3172; neighbours 9 O at 2.65–3.41 Å
K ×1 at 0.8626 0.4990 0.3045; neighbours 9 O at 2.57–3.50 Å
K ×1 at 0.8216 0.6438 0.8057; neighbours 9 O at 2.67–3.14 Å
K ×1 at 0.8344 0.1789 0.6416; neighbours 8 O at 2.74–3.14 Å
Ca ×1 at 0.8300 0.2158 0.0795; neighbours 6 O at 2.28–2.52 Å
V ×1 at 0.3654 0.6198 0.1214; neighbours 4 O at 1.63–1.81 Å
V ×1 at 0.3572 0.8673 0.6210; neighbours 4 O at 1.65–1.77 Å
V ×1 at 0.3781 0.3492 0.8782; neighbours 4 O at 1.68–1.94 Å
V ×1 at 0.3647 0.1656 0.3532; neighbours 4 O at 1.71–1.87 Å
V ×1 at 0.4057 0.9833 0.0039; neighbours 5 O at 1.63–1.98 Å
V ×1 at 0.3570 0.5027 0.5239; neighbours 5 O at 1.62–1.99 Å
O ×1 at 0.0622 0.4901 0.5659; neighbours 1 V at 1.62 Å, 3 K at 2.57–3.12 Å
O ×1 at 0.1023 0.0005 0.0326; neighbours 1 V at 1.63 Å, 1 Ca at 2.32 Å, 1 K at 3.00 Å
O ×1 at 0.4611 0.0158 0.5002; neighbours 2 V at 1.77–1.87 Å, 2 K at 2.86–2.88 Å
O ×1 at 0.5268 0.4484 0.0440; neighbours 2 V at 1.81–1.94 Å, 1 Ca at 2.52 Å, 2 K at 3.02–3.14 Å
O ×1 at 0.0566 0.1976 0.3082; neighbours 1 V at 1.71 Å, 1 Ca at 2.38 Å, 3 K at 2.75–3.14 Å
O ×1 at 0.0680 0.3372 0.9025; neighbours 1 V at 1.68 Å, 1 Ca at 2.28 Å, 2 K at 3.01–3.06 Å
O ×1 at 0.0804 0.6440 0.0601; neighbours 1 V at 1.63 Å, 3 K at 2.67–3.21 Å
O ×1 at 0.0505 0.8705 0.6116; neighbours 1 V at 1.65 Å, 3 K at 2.81–2.90 Å
O ×1 at 0.5077 0.3243 0.4225; neighbours 2 V at 1.77–1.92 Å, 2 K at 2.70–2.85 Å
O ×1 at 0.5023 0.6920 0.5609; neighbours 2 V at 1.75–1.92 Å, 3 K at 2.80–3.33 Å
O ×1 at 0.4453 0.8893 0.8028; neighbours 2 V at 1.70–1.97 Å, 1 K at 2.82 Å
O ×1 at 0.5306 0.7799 0.0843; neighbours 2 V at 1.73–1.97 Å, 3 K at 2.94–3.50 Å
O ×1 at 0.5444 0.1560 0.9046; neighbours 2 V at 1.86–1.91 Å, 1 Ca at 2.30 Å, 1 K at 2.76 Å
O ×1 at 0.5252 0.0734 0.1892; neighbours 2 V at 1.83–1.98 Å, 1 Ca at 2.31 Å, 1 K at 2.65 Å
O ×1 at 0.5052 0.4247 0.7111; neighbours 2 V at 1.74–1.94 Å, 2 K at 2.74–2.81 Å
O ×1 at 0.3345 0.5904 0.3137; neighbours 2 V at 1.71–1.99 Å, 3 K at 2.72–3.41 Å
Volume 411.0 Å³ per formula unit, formation energy -6470 kJ/mol

### K4CaW3O12
Space group R3m (No. 160), 60 atoms in the conventional cell
Cell: a = 11.540 Å, c = 7.118 Å
K ×9 at 0.4997 0.5003 0.4880; neighbours 12 O at 2.69–3.16 Å
K ×3 at 0.3333 0.6667 0.1569; neighbours 12 O at 2.68–3.11 Å
Ca ×3 at 0.3333 0.6667 0.6710; neighbours 6 O at 2.30–2.33 Å
W ×9 at 0.6522 0.8261 0.3025; neighbours 6 O at 1.80–2.30 Å
O ×18 at 0.0866 0.6731 0.1699; neighbours 2 W at 1.80–2.30 Å, 4 K at 2.85–2.95 Å
O ×9 at 0.4225 0.8451 0.8751; neighbours 1 W at 1.82 Å, 1 Ca at 2.30 Å, 4 K at 2.68–3.16 Å
O ×9 at 0.5684 0.1368 0.1630; neighbours 1 W at 1.84 Å, 1 Ca at 2.33 Å, 4 K at 2.69–3.11 Å
Volume 273.7 Å³ per formula unit, formation energy -4736 kJ/mol

### KCaYWO6
~~~
(end of the data)

To help share some of the benefits of setting up a recurring donation, we asked three donors to share why they choose to use this method of giving to UTO:

As a millennial with a budget and income that varies from month to month, setting up a recurring donation to UTO has been the way to go! By giving a smaller amount each month, it’s easier to include UTO regularly in my budget for giving than it would be for me to give a larger gift once a year. I’m grateful for the automatic nature of the recurring donation, as I don’t even have to remember to set up the donation each month–it just happens! 

I want my donated money to be used in the best way possible, to make the greatest impact. I know this is the case when I give to UTO because UTO is explicit in explaining 100% of Ingathering goes to grants and what impact those grants have had on their communities.

I rarely have cash so putting coins in a box just doesn’t work for me, but making a thank offering is really important to me and something I want my kids to know and experience even if we don’t have coins to pop into a box. We use our Blue Box to hold notes of gratitude, and we talk about how these become a part of something bigger thanks to UTO. I am grateful for a way to ensure that we make thank offerings each month, even if we get busy and forget, as a tangible connection to our family gratitude practice. My kids also loved the special sticker, and the exclusive content is something I can share with them to help further their understanding of gratitude and where their money goes after it gets sent to UTO each month.

We hope you’ll feel inspired to set up a recurring donation for UTO. You can do so at If your congregation has an Ingathering in person, we also offer “I gave online” cards for members to use so you can participate locally as well as through your recurring donation. However you choose to give to UTO, please know we are thankful for you and your commitment to this important work.